== Material ==
<<<
**Computed electron affinities of radicals (isolated molecules, 298.15 K, machine-learned potential, ±0.5 kcal/mol)**

radical	anion	electron affinity (kcal/mol)
[CH2]S(=O)(=O)C(CCC#N)C(=O)O	[CH2-]S(=O)(=O)C(CCC#N)C(=O)O	76.4
CS(=O)(=O)[C](CCC#N)C(=O)O	CS(=O)(=O)[C-](CCC#N)C(=O)O	80.0
CS(=O)(=O)C(C[CH]C#N)C(=O)O	CS(=O)(=O)C(C[CH-]C#N)C(=O)O	46.1
CS(=O)(=O)C(CCC#N)C([O])=O	CS(=O)(=O)C(CCC#N)C(=O)[O-]	106.1
[NH]C(=O)c1cccc(C(=O)OCC2CC2)c1	[NH-]C(=O)c1cccc(C(=O)OCC2CC2)c1	74.1
[S]CCCCCS	[S-]CCCCCS	50.8

-----

Calculated tautomeric equilibria (gas phase, 298.15 K, from a machine-learned potential, ±1.5 kJ/mol)

tautomer A: tautomer B | ΔH (A to B) (kJ/mol) | ΔG (A to B) (kJ/mol) | B at equilibrium (%)
- NCC1CCC1C=O: NCC1CCC1=CO | 29.4 | 31.9 | <1

-----

Bonds broken and formed, computed (gas phase, 298.15 K, bond dissociation enthalpies in kcal/mol, from a machine-learned potential, ±0.5 kcal/mol)

CCc1cc(C)no1 + ClCl -> CCc1onc(C)c1Cl + Cl
Broken: C-H in CCc1cc(C)no1 120.7, Cl-Cl in ClCl 57.8
Formed: C-Cl in CCc1onc(C)c1Cl 102.8, H-Cl in Cl 103.0
ΔH = 178.5 - 205.8 = -27.3 kcal/mol
>>>

== Request ==
Write out the line above that has "ClCl 57.8".

== Reply ==
Broken: C-H in CCc1cc(C)no1 120.7, Cl-Cl in ClCl 57.8


Is GMO Aversion a Left-Wing Phenomenon?

Amy Harmon recently had another excellent story on GMOs in the New York Times - focusing particularly on Papayas in Hawaii.

The story had the following passage:

Scientists, who have come to rely on liberals in political battles over stem-cell research, climate change and the teaching of evolution, have been dismayed to find themselves at odds with their traditional allies on this issue. Some compare the hostility to G.M.O.s to the rejection of climate-change science, except with liberal opponents instead of conservative ones.

From time to time, I've received some push back on some of the claims in my book, The Food Police, that food technology aversion, and willingness to regulate and restrict food technologies, has roots in the progressive left.  This is, of course, a generalization, and it doesn't not hold in every instance or for every person.  In this particular instance, it appears Harmon supports my claim.

One challenge is that many popular food books (by folks like Pollan, Moss, Warner, etc.) often refrain from specifically mentioning much about policy in the book.  But, then when your see these authors out on the interview circuit, they often talk a lot about policy and advocate all kinds of things.  This has the consequence of their writing appearing more centrist and “ideologically neutral” than is actually the case, and it also lets the authors off the hook by rarely putting them in a position of having to seriously defend their policy proposals.  

Indeed, I did an interview with Minnesota NPR on the Food Police, and I told the host that I didn’t so much disagree with Pollan’s eating advice as his policy advice regarding local foods.  The host (who had previously interviewed Pollan) told me something to the effect that Pollan doesn’t have policy proposals with regard to local food.  Well, that’s just false.  Yes, the Omnivore’s Dilemma or Cooked don’t specifically make policy suggestions, but all you have to do is listen to Pollan’s speeches or watch him on Bill Maher or Bill Moyers, and he has all kinds of policy suggestions (or just read some of his other writings, which plainly offer policy advice).  

It is a mistake to narrowly evaluate Pollan, Moss, et al. strictly based on what they write in their books without also viewing their writing in the larger context of the polices they advocate outside their books.  One also has to pay attention to what they choose to write about and what they choose to omit, and I would argue much of their writing errs by omission.   

I should note that several commentators on the web have chimed in on Harmon's claims of a link between left-leaning politics and aversion to GMO science.

Isaac Chotiner in the New Republic writes:

This story, a news piece which is also pleasingly one-sided (as the evidence demands), is appearing in the most important liberal publication in the country. The liberals who rant about genetically modified food may be pushing a point of view that is objectively as crazy as believing carbon emissions are not causing global warming; but liberals are still more likely (and willing) to get their news from places that tell them the truth. For conservatives who like to claim that Fox News is just a conservative version of The New York Times, ask yourselves this: Could you imagine Fox News running a big, one-sided piece that overwhelmingly discredited global warming deniers? Of course not. (The Times ran another excellent genetically modified food piece last year, also written by Amy Harmon.)

This probably goes some way in explaining why the modern Republican Party and conservative movement frequently seem so much crazier than mainstream liberalism. It's not that people are simply and inherently crazy; they also operate from within crazy bubbles, which is arguably just as dangerous. For this reason, my guess is that over time liberal opposition to genetic engineering will fade away. 

He makes a good point about this piece appearing in the NYT.  One distinction, which I think is missing, is the greater willingness of those on the left to regulate on economic issues, such as GMOs, than those on the right.  Stated differently, there are questions of science: what are the risks of climate change or eating GMOs.  And then there are more normative questions: given said risk, what should we do about it?  Even if the left and the right agreed on the level of risk, I don't think we should expect agreement on political action.  Some (but certainly not all) of the aversion to climate change policies on the right aren't a result of "global warming denialism" but rather skepticism about the government being able to efficiently solve the problem.  My studies on the issue don't reveal huge left-right differences in acceptance of GMOs per se, but rather the difference come in when one gets to the willingness to regulate GMOs.  

In a defense of GMOs from the European left, Leigh Phillips, makes some interesting observations about the politics of the situation:

In the end, what is going on here with opposition to genetic modification is the import into left-wing thinking of the logical fallacy of an ‘appeal to nature’ – the idea that what is found in nature is good and what is synthetic is bad. The origins of this scepticism of science, industry and progress can be found in romanticist counterrevolutionary thought that emerged in the 18th Century in opposition to republican movements. It is a cuckoo’s egg in the nest of the Left.

Transferred to human ecology, the inherent conservatism of this should quickly be revealed: Everything, or everyone – peasant, lord and king – has his place within the ‘natural order’. It is a defence of the status quo against the ‘unintended consequences’ of social programmes by interventionist governments. How alike are the arguments against genetic engineering and ‘social engineering’!